Chapter 39.44 RCW



HTMLPDF 39.44.070Life of bonds.
HTMLPDF 39.44.100Facsimile signatures on bonds and coupons.
HTMLPDF 39.44.101Facsimile signatures on bonds and couponsFraudDestruction of platesPenalty.
HTMLPDF 39.44.102Facsimile signatures on bonds and couponsStatements and signatures required on registered bonds.
HTMLPDF 39.44.110RegistrationPaymentAssignment.
HTMLPDF 39.44.120Payment of coupon interest.
HTMLPDF 39.44.130Treasurers as registration officersFiscal agent.
HTMLPDF 39.44.140Revenue bondsFunds for reserve purposes may be included in issue amount.
HTMLPDF 39.44.200State and local government bond informationDefinitions.
HTMLPDF 39.44.210State and local government bond informationSubmittalContentsAnnual report.
HTMLPDF 39.44.230State and local government bond informationRules.
HTMLPDF 39.44.240State and local government bond informationValidity of bonds not affected.
HTMLPDF 39.44.900ValidationSavings1982 c 216.


Cities and towns, local improvement bonds: Chapter 35.45 RCW.
Counties, bonds
form, interest, etc.: Chapter 36.67 RCW.
to acquire land for military purposes, form, interest, etc.: Chapter 37.08 RCW.
County road bonds, form, interest, etc.: Chapter 36.76 RCW.
Funding bonds, interest rate, form, sale, payment, etc.: Chapter 39.52 RCW.
Industrial development revenue bonds: Chapter 39.84 RCW.
Irrigation district bonds, form, interest, maturity, etc.: RCW 87.03.200.
Municipal revenue bond act: Chapter 35.41 RCW.
Port district bonds, form, terms, etc.: Chapters 53.40 and 53.44 RCW.
Public utility district bonds, form, terms, etc.: RCW 54.24.018.
School district bonds, form, terms of sale, etc.: Chapter 28A.530 RCW.
Validation: Chapter 39.90 RCW.
Water-sewer district bonds, form, terms, etc.: RCW 57.20.010.

Life of bonds.

Notwithstanding the provisions of any charter to the contrary, bonds issued under *RCW 39.44.010 through 39.44.080 may be issued to run for a period up to forty years from the date of the issue and shall, as near as practicable, be issued for a period which shall not exceed the life of the improvement to be acquired by the use of the bonds.
[ 1967 c 107 s 5; 1923 c 151 s 5; RRS s 5583-5.]


*Reviser's note: RCW 39.44.010, 39.44.011, 39.44.020, 39.44.030, 39.44.060, and 39.44.080 were repealed by 1984 c 186 s 70.

Facsimile signatures on bonds and coupons.

On all bonds hereafter issued by the state or any agency thereof or by any county, city, town, municipal corporation, quasi municipal corporation, junior taxing district, school district or other political subdivision of the state, the printed, engraved or lithographed facsimile signatures of the officers required by law to sign the bonds or any interest coupons thereon shall be sufficient signature on such bonds or coupons: PROVIDED, That such facsimile signatures shall not be used on the bonds of issues of less than one hundred thousand dollars par value and may always be used on interest coupons.
Whenever such facsimile signature reproduction of the signature of any officer is used in place of the personal signature of such officer, the issuing authority shall specify in a written order or requisition to the printer, engraver, or lithographer, the number of bonds or coupons upon which such facsimile signature is to be printed, engraved, or lithographed, and the manner of numbering the bonds or coupons upon which such signature shall be placed. Within ninety days after the completion of the printing, engraving, or lithographing of such bonds or coupons, the plate or plates used for the purpose of affixing the facsimile signature shall be destroyed and it shall be the duty of the issuing authority, within ninety days after receipt of the completed bonds or coupons, to ascertain that such plate or plates have been destroyed.


Liberal constructionSeverability1983 c 167: See RCW 39.46.010 and note following.
Uniform facsimile signature of public officials act: Chapter 39.62 RCW.

Facsimile signatures on bonds and couponsFraudDestruction of platesPenalty.

Every printer, engraver, or lithographer, who with the intent to defraud, prints, engraves, or lithographs a facsimile signature upon any bond or coupon without written order of the issuing authority, or fails to destroy such plate or plates containing the facsimile signature upon direction of such issuing authority, is guilty of a class B felony punishable according to chapter 9A.20 RCW.


IntentEffective date2003 c 53: See notes following RCW 2.48.180.
Fraud, forgery: Chapter 9A.60 RCW.

Facsimile signatures on bonds and couponsStatements and signatures required on registered bonds.

Where any bond so issued requires registration by the county treasurer, that bond shall bear a statement on the back thereof showing the name of the person to whom sold, date of issue, the number and series of the bond, and shall be signed by the county treasurer in his or her own name or by a deputy county treasurer in his or her own name.


Upon the presentation at the office of the officer or agent hereinafter provided for, any bond which is bearer in form that has heretofore been or may hereafter be issued by any county, city, town, port, school district, or other municipal or quasi municipal corporation in this state, may, if so provided in the proceedings authorizing the issuance of the same, be registered as to principal in the name of the owner upon the books of such municipality to be kept in said office, such registration to be noted on the reverse of the bond by such officer or agent. The principal of any bond so registered shall be payable only to the payee, his or her legal representative, successors or assigns, and such bond shall be transferable to another registered holder or back to bearer only upon presentation to such officer or agent, with a written assignment duly acknowledged or proved. The name of the assignee shall be written upon any bond so transferred and in the books so kept in the office of such officer or agent.


Liberal constructionSeverability1983 c 167: See RCW 39.46.010 and note following.

Payment of coupon interest.

What follows is numbers from a calculation that someone left in the article.
# Polymorphs of EuO3 (calculated, machine-learned potential, ±3 kJ/mol)

a) P2_1, 51.0 Å³ per formula unit, relative energy 5.0 kJ/mol
   Eu: 9 O at 2.31–3.30 Å
   O: 1 O at 1.33 Å, 3 Eu at 2.45–3.30 Å
   O: 1 O at 1.33 Å, 2 Eu at 2.45–2.60 Å
   O: 4 Eu at 2.31–2.37 Å

b) C2/m, 51.8 Å³ per formula unit, relative energy 0.0 kJ/mol
   Eu: 10 O at 2.25–2.75 Å
   O: 1 O at 1.35 Å, 3 Eu at 2.52–2.75 Å
   O: 4 Eu at 2.25–2.41 Å

c) P-1, 61.9 Å³ per formula unit, relative energy 11.7 kJ/mol
   Eu: 9 O at 2.32–2.50 Å
   O: 1 O at 1.51 Å, 3 Eu at 2.36–2.47 Å
   O: 1 O at 1.51 Å, 3 Eu at 2.34–2.48 Å
   O: 1 O at 1.51 Å, 3 Eu at 2.32–2.50 Å


# Lowest-energy products of mixtures of solids, 0 K

3 EuO + 2 Gd -> 3 Eu + Gd2O3   -0.52 ± 0.16 eV
Y2S3 + CaS -> CaY2S4   -0.01 ± 0.16 eV
Y2Te3 + Ga2Te3: no products of lower energy found


2 EuO + 2 PuO2 → Eu2O3 + Pu2O3   -14 ± 4 kcal/mol
2 TlCl + TcCl4 → TcCl3 + Tl2Cl3   -1 ± 1.5 kcal/mol
CsF + PbF4: no products of lower energy found
V2O5 + Bi2O3 → 2 BiVO4   -28 ± 5 kcal/mol
3 US3 + 2 W → U3S5 + 2 WS2   -84 ± 30 kcal/mol
2 Ga2Te3 + 6 Cu → Cu3Ga + 3 CuGaTe2   -27 ± 14 kcal/mol
5 PdTe2 + 5 Ti → 2 PdTe + TiPd3 + 4 TiTe2   -193 ± 18 kcal/mol
3 NiBr2 + 2 Dy → 3 Ni + 2 DyBr3   -229 ± 5 kcal/mol


Eu2O3 + 2 Tb -> 2 Eu + Tb2O3   -193 ± 13 kJ/mol
MoS2 + 2 Ca -> Mo + 2 CaS   -673 ± 16 kJ/mol
NaF + HgF2: no products of lower energy found
PbF2 + Pt: no products of lower energy found
SrF2 + Na: no products of lower energy found
HgS + Gd2S3: no products of lower energy found
As2S3 + CdS: no products of lower energy found
2 PuTe2 + Mn -> MnTe + Pu2Te3   -70 ± 30 kJ/mol
Y2Te3 + Cs2Te: no products of lower energy found
BI3 + Pm -> B + PmI3   -561 ± 10 kJ/mol


Relaxed crystal structures (calculated, machine-learned potential, ±5 kJ/mol per atom)

Hf2NbIn
Space group P4/mmm (No. 123), 4 atoms in the conventional cell
Cell: a = 4.512 Å, c = 3.977 Å
Hf ×2; neighbours 4 In at 3.01 Å, 4 Nb at 3.01 Å, 6 Hf at 3.19–3.98 Å
Nb ×1; neighbours 8 Hf at 3.01 Å, 4 In at 3.19 Å, 2 Nb at 3.98 Å
In ×1; neighbours 8 Hf at 3.01 Å, 4 Nb at 3.19 Å
Volume 81.0 Å³ per formula unit, formation energy -65 kJ/mol

---

Ho2RuB6
Space group Pbam (No. 55), 36 atoms in the conventional cell
Cell: a = 9.078 Å, b = 11.428 Å, c = 3.621 Å
Ho ×4; neighbours 14 B at 2.70–2.78 Å, 3 Ru at 3.05–3.16 Å, 6 Ho at 3.43–3.78 Å
Ho ×4; neighbours 12 B at 2.57–2.60 Å, 2 Ru at 2.83 Å, 8 Ho at 3.09–4.76 Å
B ×4; neighbours 3 B at 1.77–1.81 Å, 2 Ru at 2.35 Å, 4 Ho at 2.76–2.78 Å
B ×4; neighbours 3 B at 1.77–1.82 Å, 2 Ru at 2.36 Å, 4 Ho at 2.59–2.70 Å
B ×4; neighbours 3 B at 1.72–1.84 Å, 2 Ru at 2.37 Å, 4 Ho at 2.58–2.75 Å
B ×4; neighbours 3 B at 1.72–1.79 Å, 2 Ru at 2.38 Å, 4 Ho at 2.57–2.75 Å
B ×4; neighbours 3 B at 1.78–1.84 Å, 2 Ru at 2.33 Å, 4 Ho at 2.60–2.74 Å
B ×4; neighbours 2 B at 1.79–1.82 Å, 6 Ho at 2.59–2.74 Å
Ru ×4; neighbours 10 B at 2.33–2.38 Å, 5 Ho at 2.83–3.16 Å, 2 Ru at 3.62 Å
Volume 93.9 Å³ per formula unit, formation energy -646 kJ/mol

If so provided in the proceedings authorizing the issuance of any such bonds, upon the registration thereof as to principal, or at any time thereafter, the coupons thereto attached, evidencing all interest to be paid thereon to the date of maturity, may be surrendered to the officer or agent hereinafter provided and the bonds shall also become registered as to interest. Such coupons shall be canceled by such officer or agent, who shall sign a statement endorsed upon such bond of the cancellation of all unmatured coupons and the registration of such bond. Thereafter the interest evidenced by such canceled coupons shall be paid at the times provided therein to the registered owner of such bond in lawful money of the United States of America mailed to his or her address.


Liberal constructionSeverability1983 c 167: See RCW 39.46.010 and note following.

Treasurers as registration officersFiscal agent.

(1) The duties prescribed in this chapter as to the registration of bonds of any city or town shall be performed by the treasurer thereof, and as to those of any county, port or school district by the county treasurer of the county in which such port or school district lies; but any treasurer as defined in RCW 39.46.020 may designate its legally designated fiscal agency or agencies for the performance of such duties, after making arrangements with such fiscal agency therefor, which arrangements may include provision for the payment by the bond owner of a fee for each registration.
(2) The county treasurer as ex officio treasurer of a special district shall act as fiscal agent or may appoint the fiscal agent to be used by the county.


Acts of municipal officers ratified and confirmed1995 c 38: See note following RCW 3.02.045.
Liberal constructionSeverability1983 c 167: See RCW 39.46.010 and note following.
Fiscal agencies: Chapter 43.80 RCW.

What follows is a table of results that someone left in the piece.
=====
Crystal structures (calculated, from a machine-learned potential, ±4 kJ/mol per atom)

Ho2Hf2O5
Space group P4/mmm (No. 123), 9 atoms in the conventional cell
Cell: a = 4.090 Å, c = 7.513 Å
Ho ×1 at 0.0000 0.0000 0.0000
Ho ×1 at 0.0000 0.0000 0.5000
Hf ×2 at 0.5000 0.5000 0.2203
O ×4 at 0.5000 0.0000 0.2250
O ×1 at 0.5000 0.5000 0.5000
Volume 125.7 Å³ per formula unit, formation energy -2622 kJ/mol

U2Te2N
Space group P4/mmm (No. 123), 5 atoms in the conventional cell
Cell: a = 3.155 Å, c = 14.234 Å
U ×2 at 0.0000 0.0000 0.1397
Te ×2 at 0.0000 0.0000 0.6412
N ×1 at 0.0000 0.0000 0.0000
Volume 141.7 Å³ per formula unit, formation energy 108 kJ/mol

LiZn4Sn4O8
Space group C2/m (No. 12), 34 atoms in the conventional cell
Cell: a = 17.957 Å, b = 3.310 Å, c = 10.224 Å, β = 122.21 °
Li ×2 at 0.5000 0.0000 0.5000
Zn ×4 at 0.3901 0.0000 0.9665
Zn ×4 at 0.3563 0.5000 0.2096
Sn ×4 at 0.4504 0.5000 0.7220
Sn ×4 at 0.2237 0.5000 0.6397
O ×4 at 0.0619 0.5000 0.1672
O ×4 at 0.1144 0.5000 0.6655
O ×4 at 0.5891 0.5000 0.9114
O ×4 at 0.2611 0.0000 0.8042
Volume 257.1 Å³ per formula unit, formation energy -2455 kJ/mol

---

Crystal structure (±3 kJ/mol per atom)

### Ba3Br2O2
Space group Pnma (No. 62), 28 atoms in the conventional cell
Cell: a = 12.785 Å, b = 6.214 Å, c = 10.665 Å
Ba ×4; neighbours 2 O at 2.41 Å, 5 Br at 3.32–3.73 Å
Ba ×4; neighbours 4 O at 2.54–2.58 Å, 3 Br at 3.63–3.67 Å
Ba ×4; neighbours 2 O at 2.36 Å, 6 Br at 3.42–4.22 Å
Br ×4; neighbours 7 Ba at 3.42–4.22 Å
Br ×4; neighbours 7 Ba at 3.32–3.83 Å
O ×8; neighbours 4 Ba at 2.36–2.58 Å
Volume 211.8 Å³ per formula unit, formation energy -1839 kJ/mol


Crystal structure (computed, ±0.7 kcal/mol per atom)

LiFe4P7O24
Space group P-1 (No. 2), 72 atoms in the conventional cell
Cell: a = 10.061 Å, b = 10.130 Å, c = 10.574 Å, α = 108.17 °, β = 111.58 °, γ = 105.27 °
Li ×2 at 0.4575 0.8427 0.4326; neighbours 3 O at 1.97–2.27 Å
Fe ×2 at 0.0205 0.1799 0.5912; neighbours 6 O at 1.87–2.18 Å
Fe ×2 at 0.5128 0.6613 0.8905; neighbours 6 O at 1.89–2.18 Å
Fe ×2 at 0.0053 0.3867 0.0781; neighbours 6 O at 1.94–2.10 Å
Fe ×2 at 0.5004 0.0926 0.2490; neighbours 6 O at 1.90–2.06 Å
P ×2 at 0.8061 0.3718 0.5671; neighbours 4 O at 1.50–1.61 Å
P ×2 at 0.8027 0.0648 0.7346; neighbours 4 O at 1.48–1.61 Å
P ×2 at 0.7453 0.9645 0.2423; neighbours 4 O at 1.48–1.59 Å
P ×2 at 0.7491 0.5377 0.0481; neighbours 4 O at 1.52–1.56 Å
P ×2 at 0.2626 0.8168 0.8778; neighbours 4 O at 1.50–1.59 Å
P ×2 at 0.2370 0.2222 0.2342; neighbours 4 O at 1.47–1.59 Å
P ×2 at 0.7413 0.6051 0.4752; neighbours 4 O at 1.48–1.60 Å
O ×2 at 0.3664 0.5980 0.9563; neighbours 1 P at 1.52 Å, 1 Fe at 1.90 Å
O ×2 at 0.6197 0.9978 0.6549; neighbours 1 P at 1.55 Å, 2 Li at 2.04–2.27 Å, 1 Fe at 2.06 Å
O ×2 at 0.3715 0.0120 0.7040; neighbours 1 P at 1.52 Å, 1 Fe at 1.90 Å
O ×2 at 0.8782 0.2072 0.8800; neighbours 1 P at 1.48 Å, 1 Fe at 1.94 Å
O ×2 at 0.3443 0.4301 0.0792; neighbours 1 P at 1.52 Å, 1 Fe at 1.89 Å
O ×2 at 0.8500 0.9374 0.7757; neighbours 2 P at 1.57–1.61 Å
O ×2 at 0.3543 0.9323 0.0434; neighbours 1 P at 1.50 Å, 1 Fe at 1.93 Å
O ×2 at 0.8749 0.4998 0.0104; neighbours 1 P at 1.56 Å, 2 Fe at 2.04–2.10 Å
O ×2 at 0.8869 0.9738 0.3717; neighbours 1 P at 1.52 Å, 2 Fe at 2.08–2.18 Å
O ×2 at 0.3769 0.7820 0.8198; neighbours 1 P at 1.56 Å, 2 Fe at 2.02–2.15 Å
O ×2 at 0.8498 0.0774 0.6195; neighbours 1 P at 1.49 Å, 1 Fe at 1.94 Å
O ×2 at 0.1190 0.2588 0.1379; neighbours 1 P at 1.47 Å, 1 Fe at 2.04 Å
=====

Revenue bondsFunds for reserve purposes may be included in issue amount.

Any county, city, town, political subdivision, or other municipal or quasi municipal corporation authorized to issue revenue bonds may include in the amount of any such issue funds for the purpose of establishing, maintaining or increasing reserves to:
(1) Secure the payment of the principal of and interest on such revenue bonds; or
(2) Provide for replacements or renewals of or repairs or betterments to revenue producing facilities; or
(3) Provide for contingencies, including, but not limited to, loss of revenue caused by such contingencies.
The authority granted pursuant to this section is additional and supplemental to any existing authority to issue revenue bonds and nothing in this section shall prevent the issuance of such bonds pursuant to any other law: PROVIDED, That no such bond issue may include an amount in excess of fifteen percent thereof for the purpose of establishing, maintaining or increasing reserves as enumerated above.


Liberal constructionSeverability1983 c 167: See RCW 39.46.010 and note following.

State and local government bond informationDefinitions.

Unless the context clearly requires otherwise, the definitions in this section apply throughout RCW 39.44.200 through 39.44.240.
(1) "Bond" means "bond" as defined in RCW 39.46.020, but also includes any other indebtedness that may be issued by any local government to fund private activities or purposes where the indebtedness is of a nonrecourse nature payable from private sources, including debt issued under chapter 39.50 RCW.
(2) "Local government" means "local government" as defined in RCW 39.46.020.
(3) "Type of bond" includes: (a) General obligation bonds, including councilmanic and voter-approved bonds; (b) revenue bonds; (c) local improvement district bonds; (d) special assessment bonds such as those issued by irrigation districts and diking districts; and (e) other classes of bonds.
(4) "State" means "state" as defined in RCW 39.46.020 but also includes any commissions or other entities of the state.

State and local government bond informationSubmittalContentsAnnual report.

For each state or local government bond issued, the underwriter of the issue shall supply the department of commerce with information on the bond issue within twenty days of its issuance. In cases where the issuer of the bond makes a direct or private sale to a purchaser without benefit of an underwriter, the issuer shall supply the required information. The bond issue information shall be provided on a form prescribed by the department of commerce and shall include but is not limited to: (1) The par value of the bond issue; (2) the effective interest rates; (3) a schedule of maturities; (4) the purposes of the bond issue; (5) cost of issuance information; and (6) the type of bonds that are issued. A copy of the bond covenants shall be supplied with this information.
For each state or local government bond issued, the issuer's bond counsel promptly shall provide to the underwriter or to the department of commerce information on the amount of any fees charged for services rendered with regard to the bond issue.
Each local government that issues any type of bond shall make a report annually to the department of commerce that includes a summary of all the outstanding bonds of the local government as of the first day of January in that year. Such report shall distinguish the outstanding bond issues on the basis of the type of bond, as defined in RCW 39.44.200, and shall report the local government's outstanding indebtedness compared to any applicable limitations on indebtedness, including RCW 35.42.200, 39.30.010, and 39.36.020.


Explanatory statement2023 c 470: See note following RCW 10.99.030.
Fiscal agencies: Chapter 43.80 RCW.
Publication of local government bond information by department of commerceAdoption of rules: RCW 43.63A.155.

State and local government bond informationRules.

The department of commerce may adopt rules and regulations pursuant to the administrative procedure act to require (1) the submission of bond issuance information by underwriters and bond counsel to the department of commerce in a timely manner and (2) the submission of additional information on bond issues by state and local governments, including summaries of outstanding bond issues.


Explanatory statement2023 c 470: See note following RCW 10.99.030.

State and local government bond informationValidity of bonds not affected.

Failure to file the information required by RCW 39.44.210 and 39.44.230 shall not affect the validity of the bonds that are issued.

ValidationSavings1982 c 216.

All bonds, the issuance of which was authorized or ratified at a general or special election held within the issuing jurisdiction prior to April 3, 1982, or the proposition for the issuance of which will be submitted at such an election pursuant to action of the legislative authority of the issuer taken prior to April 3, 1982, may be sold and issued with an interest rate or rates greater than any interest rate restriction contained in the ballot proposition or ordinance or resolution relating to such authorization or ratification if such bonds are or were sold and issued in accordance with the sale provisions and with an interest rate or rates not greater than those permitted by the applicable provision of *this amendatory act, and any such bonds heretofore sold are declared valid obligations of the issuer. This section shall not apply to bonds having a total value exceeding fifteen million dollars.

~~~
Crystal structures (computed, ±0.05 eV per atom)

LiZr2Ru
Space group P4/mmm (No. 123), 4 atoms in the conventional cell
Cell: a = 4.621 Å, c = 3.262 Å
Li ×1 at 0.5000 0.5000 0.0000; neighbours 8 Zr at 2.83 Å, 4 Ru at 3.27 Å
Zr ×2 at 0.5000 0.0000 0.5000; neighbours 4 Li at 2.83 Å, 4 Ru at 2.83 Å, 6 Zr at 3.26 Å
Ru ×1 at 0.0000 0.0000 0.0000; neighbours 8 Zr at 2.83 Å, 2 Ru at 3.26 Å, 4 Li at 3.27 Å
Volume 69.7 Å³ per formula unit, formation energy −0.81 eV per formula unit

Li5MnO3F
Space group P2_1 (No. 4), 20 atoms in the conventional cell
Cell: a = 4.633 Å, b = 6.566 Å, c = 6.556 Å, β = 90.10 °
Li ×2 at 0.7074 0.6933 0.4759; neighbours 2 O at 1.91–1.93 Å, 2 F at 2.12–2.18 Å
Li ×2 at 0.7819 0.4575 0.7469; neighbours 1 F at 1.87 Å, 3 O at 1.90–1.93 Å
Li ×2 at 0.2923 0.4918 0.7511; neighbours 3 O at 1.89–1.96 Å, 1 F at 1.93 Å
Li ×2 at 0.7678 0.6987 0.0221; neighbours 4 O at 1.90–2.06 Å
Li ×2 at 0.2668 0.7732 0.9522; neighbours 4 O at 1.95–2.25 Å
Mn ×2 at 0.7318 0.9881 0.7576; neighbours 3 O at 1.98–2.03 Å, 1 F at 2.15 Å
O ×2 at 0.5613 0.7074 0.7515; neighbours 5 Li at 1.89–2.02 Å, 1 Mn at 2.01 Å
O ×2 at 0.4940 0.7438 0.2324; neighbours 5 Li at 1.90–2.12 Å, 1 Mn at 1.98 Å
O ×2 at 0.0276 0.4768 0.9835; neighbours 6 Li at 1.91–2.25 Å, 1 Mn at 2.03 Å
F ×2 at 0.0316 0.4695 0.5227; neighbours 4 Li at 1.87–2.18 Å, 1 Mn at 2.15 Å
Volume 99.7 Å³ per formula unit, formation energy −22.04 eV per formula unit


# Average Ca voltages between lowest structures, 0 K (computed, ±0.13 V)

composition without Ca,step,Ca per unit of it,voltage against Ca metal (V)
Mn3O4,Mn3O4 to CaMn3O4,0 to 1,2.02
Mn3P4O14,Mn3P4O14 to CaMn3P4O14,0 to 1,4.31
Mn7O12,Mn7O12 to CaMn7O12,0 to 1,3.62
MoO2,MoO2 to CaMo4O8,0 to 0.25,2.11
MoO2,CaMo4O8 to CaMo2O4,0.25 to 0.5,2.08

---

# Reactions of N2O5 with oxides of the lanthanides (±20 kJ/mol)

element,reaction,energy per formula unit of product (kJ/mol)
La,La2O3 + N2O5 = 2 LaNO4,−103
Nd,Nd2O3 + N2O5 = 2 NdNO4,8
Ho,Ho2O3 + N2O5 = 2 HoNO4,−65

---

# Relaxed crystal structures (±0.03 eV per atom)

### Na3Mg2Nb2P5SO24
Space group P1 (No. 1), 111 atoms in the conventional cell
Cell: a = 8.655 Å, b = 8.657 Å, c = 21.805 Å, α = 89.61 °, β = 89.83 °, γ = 60.05 °
Na: neighbours 6 to 8 O at 2.29–2.97 Å
Mg: neighbours 6 O at 1.92–2.17 Å
Nb: neighbours 6 O at 1.87–2.13 Å
P: neighbours 4 O at 1.47–1.63 Å
S: neighbours 4 O at 1.43–1.51 Å
O: neighbours 0 to 1 P at 1.47–1.63 Å, 0 to 1 Nb at 1.87–2.13 Å, 0 to 1 S at 1.43–1.51 Å, 0 to 2 Na at 2.29–2.97 Å, 0 to 1 Mg at 1.92–2.17 Å
Volume 471.8 Å³ per formula unit, formation energy -95.77 eV per formula unit

---

### Mg2CrNb2O8
Space group P-1 (No. 2), 26 atoms in the conventional cell
Cell: a = 5.118 Å, b = 5.973 Å, c = 9.889 Å, α = 105.52 °, β = 90.56 °, γ = 90.88 °
Mg ×2 at 0.2540 0.1291 0.5423
Mg ×2 at 0.2477 0.5865 0.4564
Nb ×2 at 0.2402 0.9639 0.2353
Nb ×2 at 0.2570 0.7071 0.7646
Cr ×2 at 0.2511 0.3498 0.0014
O ×2 at 0.5682 0.9846 0.1458
O ×2 at 0.9247 0.7958 0.8543
O ×2 at 0.0743 0.7149 0.1202
O ×2 at 0.4124 0.5530 0.8812
O ×2 at 0.9508 0.0917 0.3744
O ×2 at 0.5469 0.7035 0.6235
O ×2 at 0.8809 0.5523 0.3830
O ×2 at 0.6207 0.1579 0.6171
Volume 145.6 Å³ per formula unit, formation energy -36.48 eV per formula unit

---

### Li4Cu3Cr2Sb3O16
Space group P1 (No. 1), 28 atoms in the conventional cell
Cell: a = 5.881 Å, b = 6.047 Å, c = 9.352 Å, α = 91.92 °, β = 90.27 °, γ = 118.73 °
Li ×1 at 0.3311 0.6603 0.9037
Li ×1 at 0.0051 0.0103 0.0083
Li ×1 at 0.9040 0.8076 0.4542
~~~


*Reviser's note: For codification of "this amendatory act" [1982 c 216], see Codification Tables.